Given.
<<<
**Geometry (computed, isolated molecules, Å, at the energy minimum)**

39
C12H19BN4O2S
H 1.45 -1.48 2.03
H -0.81 -0.66 -1.83
S -6.50 5.22 -0.76
C 1.14 -2.35 1.45
C 0.70 -1.88 0.07
H 0.48 -2.76 -0.54
H 2.79 -0.32 1.03
H 1.11 1.04 -0.20
N -0.56 -1.11 0.19
H -3.92 5.36 1.46
H -2.64 0.41 -2.22
H 1.20 0.76 -1.95
O -3.36 2.03 -1.24
C 3.96 -1.92 0.14
O -2.33 3.11 0.65
H 3.99 -4.05 0.33
C 1.72 -0.98 -0.70
H 3.56 0.11 -0.47
C 2.26 -3.40 1.42
H 1.81 -4.39 1.36
H 4.59 -1.96 -0.75
H -1.69 2.39 0.51
C -4.62 5.12 0.67
H 4.63 -1.79 0.99
C -0.52 -0.14 -0.91
C 0.94 0.30 -0.99
H 2.81 -3.36 2.36
C -4.49 4.04 -0.24
C -2.43 1.07 -1.38
N -5.70 5.87 0.50
B -3.31 3.01 -0.26
H 1.96 -1.47 -1.65
H -0.54 -0.58 1.05
C 3.03 -0.70 0.04
N -5.50 3.99 -1.11
N -1.42 0.95 -0.62
H 2.70 -3.45 -0.68
H 0.27 -2.77 1.96
C 3.24 -3.26 0.25
SMILES: OB(O/C=N/[C@H]1C[C@H]2CCCCC[C@H]2N1)c1cnsn1

39
C12H19BN4O2S
C -1.04 2.23 0.32
H -1.11 -2.01 -2.73
H 0.95 -2.57 1.30
H -1.37 -0.07 -1.86
H 1.07 3.39 0.36
C -0.58 -1.58 -0.71
C 1.27 -0.21 -0.11
H -1.92 1.60 0.23
H -0.97 -1.86 0.28
C -1.20 -2.49 -1.76
B -0.32 4.33 1.25
N -0.93 -0.17 -0.95
H 1.38 -1.76 -1.61
O -1.29 3.37 0.99
H 2.30 0.10 -0.28
C -0.59 -3.90 -1.86
C 0.10 6.65 2.45
C 0.26 0.66 -0.85
H 1.06 -0.15 0.96
S -2.04 7.17 3.31
O 0.96 4.24 0.85
N 0.09 1.94 -0.16
H 1.94 -4.31 -1.00
H 0.27 -3.87 -2.53
H -1.32 -4.54 -2.34
H 0.66 0.92 -1.84
H -0.84 -4.29 0.27
C 1.47 -2.70 0.34
H 1.63 -4.80 0.66
N -2.01 5.77 2.50
H -0.16 -5.62 -0.65
C -0.13 -4.53 -0.54
N -0.48 7.61 3.15
C 0.95 -1.62 -0.61
H -2.27 -2.57 -1.55
H 1.15 6.72 2.22
C 1.29 -4.14 -0.14
H 2.53 -2.53 0.54
C -0.76 5.59 2.07
SMILES: OB(O/C=N/[C@H]1C[C@H]2CCCCC[C@@H]2N1)c1cnsn1

27
C7H16NOPS
C 2.43 -1.19 2.09
H 1.46 -1.60 2.37
H -2.58 1.62 1.22
H 1.16 -2.17 -0.09
P -2.82 0.19 -0.71
C -2.79 1.69 -1.76
C -1.48 -0.77 -1.52
H 3.18 -1.98 2.18
H 2.17 -1.29 -1.25
C 1.72 0.50 0.55
H -1.99 -0.02 1.55
C 2.14 -1.72 -0.25
N 2.45 -0.69 0.73
H 1.82 0.88 -0.46
H -1.22 -1.63 -0.91
C -0.56 1.26 0.65
H -1.87 -1.13 -2.47
H 2.69 -0.39 2.78
H 2.90 -2.50 -0.19
H -3.20 1.41 -2.74
H 2.03 1.27 1.26
C -1.96 0.80 0.84
S -0.14 2.81 0.28
H -0.59 -0.17 -1.70
H -3.44 2.45 -1.34
O 0.29 0.25 0.78
H -1.80 2.11 -1.89
SMILES: CN(C)COC(=S)CP(C)C
>>>

Exercise.
Starting at the line with "-0.19", write out the rest of the lines above.

Solution.
H 2.90 -2.50 -0.19
H -3.20 1.41 -2.74
H 2.03 1.27 1.26
C -1.96 0.80 0.84
S -0.14 2.81 0.28
H -0.59 -0.17 -1.70
H -3.44 2.45 -1.34
O 0.29 0.25 0.78
H -1.80 2.11 -1.89
SMILES: CN(C)COC(=S)CP(C)C

Creating community groups and arranging events in villages and small towns is a great way to save money, sometimes things such as insurance can be obtained when two or more people request it.
It can also reduce isolation and lonliness by bringing people together!
The Village Survival Guide is a great resource for those planning to create a community group.
Credit to: Home Advisor
Although more relevant to the US, there are useful ideas that can be applied in the UK. Our weather patterns are changing, and we need to better protect our homes against the elements.
Woo has collated various stain removal ideas, many of these were provided by Biotex.
Woo or Biotex cannot be held responsible for damage to items caused by these recommendations.
Before applying the cleaner to the who garmet of object, test it first on a similar cloth or a small area which is not normally visible such as on the inside.
CLEAR GLUES: For washable fabrics, carpets and furnishings, sponge with warm water before washing as normal.
CONTACT ADHESIVES: Almost impossible to remove once it has hardened. Glue manufacturers may supply their own particular solvent.
CLEAR ADHESIVES: For washable fabrics, carpets and furnishings, try non-oil based nail varnish remover on a pad of cotton wool [not acetate and triacetate, try white spirit].
EPOXY ADHESIVES: For washable fabrics, carpets and furnishings, dab with methylated spirit before it sets.
For Beer, Wines and Spirits.
Washable Fabrics: Soak new stains in Bio-Tex before washing. Old stains should be lubricated with Glycerine before soaking and washing. Difficult stains may need further soaking in diluted hydrogen peroxide.
Carpets & Furnishings: Sponge fresh stains with warm water. Blot well. Try methylated spirit on old stains.
For wasshable fabrics, rinse immediately, dried stains are very difficult to remove from synthetic fabrics. Work glycerine into the stain and leave for one hour. Soak in Bio-tex before washing. For Dried or persistent stains, treat withdiluted hydrogen peroxide.
For carpets & furnishings, Sponge with clear warm water the blot dry. Apply a stain remover (soap) bar to a damp cloth and work into the surface in the direction of the pile. Sponge off with clean water. For remaining marks use a carpet shampoo or dab carefully with dry cleaning fluid.
For washable fabrics: Soak in Bio-tex before washing. Treat persistent stains with diluted hydogen peroxide.
For carpets & furnishings: Sponge with water, then use a carpet shampoo or a dry cleraning fluid if the mark persists.
For washable fabrics: Pre-treat with a Bio-tex stain remover or soak fresh stains in a cold solution of Bio-tex overnight, then wash.
For carpets & furnishings: Sponge well with cold water then blot dry. Apply a stain remover (soap) bar to a damp cloth and work into the surface in the direction of the pile. Sponge off with clean water.
An alternative is to soak fresh blood stains in Milk, then wash.
For washable fabrics: Work glycerine into the stain and leave for one hour. Soak in Bio-tex before washing. For dried or persistent stains treat with diluted hydrogen peroxide.
For carpets & furnishings: Sponge with clear warm water then blot dry. Apply a stain remover (soap) bar to a damp cloth and work into the surface in the direction of the pile. Sponge off with clean water.
Washable Fabrics: Scrape off surface wax. Place blotting paper on both sides of the stain and press with a warm iron. Spot with methylated spirits to remove any colour before washing.
Carpets & Furnishings: Scrape off as much as possible then melt the remaining wax by pressing a warm iron over blotting paper. KEEP THE IRON AWAY FROM THE PILE, it might scratch or melt.
Washable Fabrics: Work glycerine into the stain and leave for one hour. Soak in Bio-tex before washing. For dried or persistent stains treat with diluted hydrogen peroxide.
Carpets & Furnishings: Sponge with clear warm water then blot dry. Apply a stain remover (soap) bar to a damp cloth and work into the surface in the direction of the pile. Sponge off with clean water.
Washable Fabrics: Soak in Bio-tex or pre-treat with a Bio-tex stain remover.
Carpets & Furnishings: Scrape off excess. Use a carpet shampoo over the stained area.
Washable Fabrics: Act quickly, Soak in Bio-tex before washing.
Carpets & Furnishings: Sponge with clear warm water and blot dry. Apply a stain remover (soap) bar to a damp cloth and work into the surface in the direction of the pile. Sponge off with clean water.
For washable fabrics (Whites only): Soak overnight in a colour run remover and whitener.
For mixed fabrics and colours, treat as for Dyes.
Washable Fabrics: Apply a Bio-tex stain remover, lubricate old stains with glycerine and leave for one hour before washing. If stains persist treat as for Dyes.
Carpets & Furnishings: Being careful not to spread further, sponge with clear warm water then blot dry. Apply a stain remover (soap) to a damp cloth and work into the surface in the direction of the pile. Sponge off with clean water.
MASCARA: Sponge with clear warm water and methylated spirit. Rinse, then wash as normal.
LIPSTICK: Dab with methylated spirit followed by a stain remover (soap) bar and water.
NAIL VARNISH: Dab with non-oil based nail varnish remover. Heavy spills or certain fabrics sich as acetate or triacetate need to be professionally cleaned.
Wipe off with a damp cloth. Try methylated spirit if the colour persists.
Washable Fabrics: Scrape off surplus. Apply a grease solvent or Dry cleaning fluid on an absorbent pad. Wash thoroughly.
Non-washable fabrics should be cleaned professionally.
Washable Fabrics: Speed is essential, very difficult to remove if dried-in. Apply a Bio-tex stain remover before washing. If stain persists treat as for Dyes.
Carpets & Furnishings: Sponge with clear warm water and blot dry. Apply a stain remover (soap) bar to a damp cloth and work into the surface in the direction of the pile. Sponge off with clean water.
Milk, Cream, Ice-cream, Yoghurt.
Washable fabrics: Soak in Bio-tex before washing.
Carpets & Furnishings: Sponge with clear warm water then blot dry. Apply a stain remover (soap) to a damp cloth and work into the surface in the direction of the pile. Sponge off with clean water.
Washable fabrics: Sponge with diluted hydrogen peroxide, rinse well, then appy a Bio-tex stain remover before washing normally. Build-up of aluminium or zinc salts may be impossible to remove.
Bird droppings, cocoa, coffee, cola, curry, fruit juice, food dyes, mustard, pollen, jam, spice stains, tea, tomato sauce, wine, vegetable / fruit stains.
Washable fabrics: Work glycerine into the stain and leave for one hour. Soak in Bio-tex before washing normally.
Carpets & Furniture: Try dabbing at the stain with methylated spirit.
Also Mayonnaise.
Washable fabrics: Soak in Bio-tex overnight then wash normally.
Carpets & Furniture: Sponge with clear warm water then blot dry. Apply a stain remover (soap) to a damp cloth and work into the surface in the direction of the pile. Sponge off with clean water.
Washable fabrics: Work glycerine into the stain and leave for one hour. Soak in Bio-tex before washing. For dried or persistent stains treat with diluted hydrogen peroxide.
Carpets & Furnishings: Apply a stain remover (soap) to a damp cloth and work into the surface in the direction of the pile. Sponge off with clean water.
See Adhesives
Soak or pre-treat with a Bio-tex stain remover and then wash. Otherwise rub the marks with methylated spirit (Not acetate or triacetate fabrics) the sponge off with clean water.
WASHABLE FABRICS: Pre-treat with a Bio-tex stain remover or soak fresh stains in a solution of Bio-tex overnight, then wash normally.
CARPETS & FURNISHINGS: Sponge with clean warm water, then blot dry. Apply a stain remover (soap) bar to a damp cloth and work in the direction of the pile. Sponge off with clean water.
Soak overnight in a 'colour-run' remover and whitener, then wash normally. Use more detergent in subsequent washes and always wash whites separately.
WASHABLE FABRICS: Soak in Bio-tex before normal washing.
CARPETS & FURNISHINGS: Sponge with clean warm water, then blot dry. Apply a stain remover (soap) bar to a damp cloth and work in the direction of the pile. Sponge off with clean water.
Ballpoint, felt-tip, permanent ink.
WASHABLE FABRICS, CARPETS & FURNISHINGS: Dab with methylated spirits on a cotton bud.
Washable Inks
WASHABLE FABRICS: Twist the affected area to isolate it, then sponge under cold water before normal washing.
CARPETS & FURNISHINGS: Sponge the area to remove most of the ink. Treat with an upholstery spotting kit.
WASHABLE FABRICS: Fresh stains should wash out. Soak older stains in Bio-tex or try diluted hydrogen peroxide, followed by normal washing.
CARPETS & FURNISHINGS: Sponge with clean warm water, then blot dry. Apply a stain remover (soap) bar to a damp cloth and work in the direction of the pile. Sponge off with clean water.
Avoid mildew by not leaving damp washing / towels in your laundry pile. Treat as for Dyes or try a colour-run remover and whitener on white fabrics.
WASHABLE FABRICS: Soak in Bio-tex before normal washing.
CARPETS & FURNISHINGS: Sponge with clean warm water, then blot dry. Apply a stain remover (soap) bar to a damp cloth and work in the direction of the pile. Sponge off with clean water.
WASHABLE FABRICS: Brush dried mud from fabrics, then soak in Bio-tex before washing. Stubborn stains will need treating as for Dye stains.
CARPETS & FURNISHINGS: Allow to dry, brush to loosen, then vacuum.
DON'T WAIT UNTIL YOU HAVE FINISHED PAINTING - Dried paint marks of any kind are very difficult to remove.
Oil Based: Dab with white spirit or Polyclens, then wash.
Emulsion: Sponge with cold water, then wsh immediately.
Water Colours: Spnge well with cold water, then wash.
WASHABLE FABRICS, CARPETS & FURNISHINGS: Sponge with cold water, apply a stain remover (soap) bar before washing.
WASHABLE FABRICS: Dab with a solution of white vinegar (15ml in 250ml water). Soak in Bio-tex before washing.
Perspiration sometimes affects fabric dyes and leaves a permanent mark.
WASHABLE FABRICS: Act Fast! Soak fabrics in Bio-tex and then wash.
CARPETS & FURNISHINGS: Use a carpet shampoo or pet stain remover to clean and deodorise. Blot the excess and sponge with clear clean water.
WASHABLE FABRICS, CARPETS & FURNISHINGS: Rub with Lemon juice, cover with Salt and leave for an hour. Rinse and then wash. If stains remain, treat with a proprietary rust remover, read instructions carefully before using as it is not suitble for all fabrics.
WASHABLE FABRICS: Apply a Bio-tex stain remover, lubricate older stains with Glycerine, leave on for an hour before washing. If stain remains, treat as for Dyes.
CARPETS & FURNISHINGS: Sponge with clear warm water then blot dry. Apply a stain remover (soap) bar to a damp cloth and work into the surface in the direction of the pile. Sponge off with clean water.
WASHABLE FABRICS: Work Glycerine into the stain and leave for an hour. Soak in Bio-tex before washing. For dried or persistent stains treat with diluted hydrogen peroxide.
CARPETS & FURNISHINGS: Sponge with warm water then blot dry. If marks remain apply a glycerine solution for one hour then rinse and use a carpet shampoo.
WASHABLE FABRICS: Soak or pre-wash in Bio-tex. For dried or persistent stains treat with diluted hydrogen peroxide.
CARPETS & FURNISHINGS: Sponge with clear warm water then blot dry. Apply a stain remover (soap) bar to a damp cloth and work into the surface in the direction of the pile. Sponge off with clean water.
WASHABLE FABRICS: Try working glycerine into the stain, then soak in Bio-tex before washing.
CARPETS & FURNISHINGS: Treat as for Upholstery below, taking great care not to over wet the fabric. Where possible test first on a hidden section or sample of the fabric.
Most stains on upholstery can be dealt with in the following way. Sponge with clean clear warm water then blot dry. Apply a stain remover (soap) bar to a damp cloth and work gently into the surface in the direction of the pile. Sponge off with clean water. DO NOT OVER-WET THE FABRIC. For remaining stains dab carefully with dry cleaning fluid. Always test on a hidden area first.
WASHABLE FABRICS: Act Fast! Soak fabrics in io-tex then wash.
CARPETS & FURNISHINGS: Use a carpet shampoo or pet stain remover to clean and deodorise. Blot up excess and sponge with clean water.
WASHABLE FABRICS: Work glycerine into the stain and leave for one hour. Soak in Bio-tex before washing. For dried or persistent stains treat with diluted hydrogen peroxide.
CARPETS & FURNISHINGS: Act Immediately! Cover with Salt and renew the salt several times. Remove the salt and sponge the area with clean water.
Soak overnight in a colour-run remover and whitener. Then wash as normal.